**Material**
/*
## Computed heats of reaction (gas phase, 298.15 K, ±0.8 kcal/mol)

reaction,type,reaction enthalpy (kcal/mol)
CC(=O)Oc1cccc(CC[N+](=O)[O-])c1 + chlorine (ClCl) → CC(=O)Oc1cccc(CC(Cl)[N+](=O)[O-])c1 + hydrogen chloride (Cl),chlorination of a saturated carbon,-25.5
CC(=O)Oc1cccc(CC[N+](=O)[O-])c1 + methane (C) → CCc1cccc(OC(C)=O)c1 + nitromethane (C[N+](=O)[O-]),exchange of groups with methane,4.8
CC(=O)Oc1cccc(CC[N+](=O)[O-])c1 + chlorine (ClCl) → CC(=O)Oc1ccc(Cl)c(CC[N+](=O)[O-])c1 + hydrogen chloride (Cl),chlorination of the aromatic ring,-29.7
CC(=O)Oc1cccc(CC[N+](=O)[O-])c1 + 3 hydrogen ([H][H]) → CC(=O)Oc1cccc(CCN)c1 + 2 water (O),reduction of the nitro group with hydrogen,-103.6
CC(=O)Oc1cccc(CC[N+](=O)[O-])c1 + chlorine (ClCl) → CC(=O)Oc1cccc(C(Cl)C[N+](=O)[O-])c1 + hydrogen chloride (Cl),chlorination of a saturated carbon,-27.0
CC(=O)Oc1cccc(CC[N+](=O)[O-])c1 + nitric acid (O[N+](=O)[O-]) → CC(=O)Oc1cccc(CC[N+](=O)[O-])c1[N+](=O)[O-] + water (O),nitration of the aromatic ring with nitric acid,-25.9
CC(=O)Oc1cccc(CC[N+](=O)[O-])c1 + water (O) → acetic acid (CC(=O)O) + O=[N+]([O-])CCc1cccc(O)c1,hydrolysis of the C(=O)-O bond,-2.4
CC(=O)Oc1cccc(CC[N+](=O)[O-])c1 + chlorine (ClCl) → CC(=O)Oc1cc(CC[N+](=O)[O-])ccc1Cl + hydrogen chloride (Cl),chlorination of the aromatic ring,-28.0
CC(=O)c1cccc(CCBr)c1 + chlorine (ClCl) → CC(=O)c1cccc(C(Cl)CBr)c1 + hydrogen chloride (Cl),chlorination of a saturated carbon,-28.7
CC(=O)c1cccc(CCBr)c1 + chlorine (ClCl) → CC(=O)c1cc(CCBr)ccc1Cl + hydrogen chloride (Cl),chlorination of the aromatic ring,-25.1
CC(=O)c1cccc(CCBr)c1 → C=Cc1cccc(C(C)=O)c1 + hydrogen bromide (Br),loss of hydrogen bromide,15.0
CC(=O)c1cccc(CCBr)c1 + chlorine (ClCl) → CC(=O)c1ccc(Cl)c(CCBr)c1 + hydrogen chloride (Cl),chlorination of the aromatic ring,-30.0
CC(=O)c1cccc(CCBr)c1 + hydrogen chloride (Cl) → CC(=O)c1cccc(CCCl)c1 + hydrogen bromide (Br),exchange of bromine for chlorine,2.2
CC(=O)c1cccc(CCBr)c1 + hydrogen cyanide (C#N) → CC(O)(C#N)c1cccc(CCBr)c1,addition of hydrogen cyanide to the carbonyl group,-8.0
CC(=O)c1cccc(CCBr)c1 + nitric acid (O[N+](=O)[O-]) → CC(=O)c1cc(CCBr)cc([N+](=O)[O-])c1 + water (O),nitration of the aromatic ring with nitric acid,-29.8
CC(=O)c1cccc(CCBr)c1 + methylamine (CN) → CN=C(C)c1cccc(CCBr)c1 + water (O),imine formation with methylamine,0.1
*/

**Request**
Write out the line before this that has "ring,-28.0".

**Reply**
CC(=O)Oc1cccc(CC[N+](=O)[O-])c1 + chlorine (ClCl) → CC(=O)Oc1cc(CC[N+](=O)[O-])ccc1Cl + hydrogen chloride (Cl),chlorination of the aromatic ring,-28.0

I’ve noticed that this website really isn’t fond of debating or continuing the conversation with certain topics like partying, academics, and other things related to everyday college life. This also ties into some of my posts, but most people just tell me how to fix my problem.
The issue for me is that I like to give feedback of your thoughts, but most of you don’t want to hear it because you want me to just accept my past mistakes; which is understandable, but it still makes me wonder why it’s not acceptable to give feedback on all topics, no matter what.
Debates without context usually don’t happen here. Usually, someone will bring up a practical issue and that creates discussion and debate on the related topic.
Of course, I came upon this thread after reading a few very go-nowhere threads with lots of debating about college-related issues. It pained me just to read them, lol.
@OhSorryYo But, I didn’t touch anyone at that party. Getting accused is different from actually doing it. She could’ve accused anyone because she was drunk at the party. Also, my lookalike might’ve touched her at that party. Furthermore, I was aware of the situation and I’m not sure why you think that I would do something like that.
All in all, I was in the wrong place at the wrong time. But, it’s all over now and I’m not going to fight against this anymore. I’ll promise myself to stay away from situations like that. Plus, I think that college topics can be about anything related to college. Academics, social life, etc. So, if it happens at college, then is it a topic?
@dj1028 I do take people’s advice, but I just like to respond to whatever people say, which is why I like to debate on here. Now, I might not agree with everyone on here, which explains some of the “questionable content” in some of my posts. I never meant to be rude with others on here, but sometimes, frustration gets the best of me. So, I’ll just let things go if it’s going too far.
On an anon forum, we are what we write. There’s no other knowledge than that. It’s also wise not to aggravate people just because one likes to debate or doesn’t know when conciliation gets you farther.
At times, we all have issues with that. But, think about it. Threads can’t always tolerate too much batting back and forth.
That’s because it violates the forum rules. Most of the users on this thread have heard me say this many times: College Confidential is not a debate society. So no, I am not inclined to allow such a thread to exist.
Additionally, as per Terms of Service, repetitive posts are not allowed, so the myriad of threads you started that were variations of a party theme were shut down.
Additionally, also per Terms of Service, you are welcome to ask a moderator a question via PM, but questioning policies is not allowed on the forum.
Threads that ask for help for an issue are fine, as long as the user does not start multiple threads on the same topic, or argue/debate the advice being given, or otherwise violate ToS.